Page 344 of Hateful Games
He doesn’t mention the elephant in the room either. “I’m here to cook and feed you breakfast. Come.”
Taking my hand, he twists me around and strolls inside. My apartment isn’t that big with an open floor plan. So, he easily finds the kitchen. Ordering me to sit on the stool at the island, he takes out the items. Eggs, brown bread, my favorite fruits, butter, and jam.
“What are we doing, Nova?” I finally ask.
'''
Relaxed crystal structures (computed, from a machine-learned potential, ±0.7 kcal/mol per atom)

### Na12Mg4Ta2Si6S3O36
Space group Cc (No. 9), 252 atoms in the conventional cell
Cell: a = 15.519 Å, b = 8.958 Å, c = 21.709 Å, β = 90.23 °
Na: neighbours 6 to 8 O at 2.24–3.03 Å
Mg: neighbours 6 O at 1.92–2.46 Å
Ta: neighbours 6 O at 1.86–2.23 Å
Si: neighbours 4 O at 1.57–1.71 Å
S: neighbours 4 O at 1.45–1.50 Å
O: neighbours 0 to 1 Si at 1.57–1.71 Å, 0 to 1 Mg at 1.92–2.46 Å, 1 to 3 Na at 2.24–3.03 Å, 0 to 1 S at 1.45–1.50 Å, 0 to 1 Ta at 1.86–2.23 Å
Volume 754.5 Å³ per formula unit, formation energy -3773 kcal/mol

---

### Na12Mg10Ta2Si3S15O72
Space group P1 (No. 1), 114 atoms in the conventional cell
Cell: a = 8.679 Å, b = 8.704 Å, c = 21.886 Å, α = 89.74 °, β = 89.89 °, γ = 60.11 °
Na: neighbours 6 to 9 O at 2.21–3.03 Å
Mg: neighbours 6 O at 1.89–2.37 Å
Ta: neighbours 6 O at 1.79–2.08 Å
Si: neighbours 4 O at 1.58–1.78 Å
S: neighbours 4 O at 1.43–1.53 Å
O: neighbours 0 to 1 Si at 1.58–1.78 Å, 0 to 1 Mg at 1.89–2.37 Å, 0 to 3 Na at 2.21–3.03 Å, 0 to 1 S at 1.43–1.53 Å, 0 to 1 Ta at 1.79–2.08 Å
Volume 1433.4 Å³ per formula unit, formation energy -5939 kcal/mol

---

### Na3MgTa5Si6S3O36
Space group Cc (No. 9), 216 atoms in the conventional cell
Cell: a = 15.027 Å, b = 8.705 Å, c = 22.451 Å, β = 90.47 °
Na ×4 at 0.9182 0.9242 0.4885
Na ×4 at 0.3307 0.0134 0.1687
Na ×4 at 0.6811 0.9194 0.8396
Mg ×4 at 0.3313 0.9717 0.3108
Ta ×4 at 0.5066 0.4907 0.6396
Ta ×4 at 0.5047 0.4919 0.3578
Ta ×4 at 0.3398 0.0077 0.0208
Ta ×4 at 0.6663 0.0044 0.9830
Ta ×4 at 0.6664 0.9833 0.6903
Si ×4 at 0.1513 0.1307 0.7487
Si ×4 at 0.3309 0.7110 0.4102
Si ×4 at 0.4726 0.1267 0.4129
Si ×4 at 0.5265 0.1544 0.0826
Si ×4 at 0.6747 0.7268 0.0884
Si ×4 at 0.8082 0.1651 0.0873
S ×4 at 0.8580 0.1265 0.7477
S ×4 at 0.5050 0.2050 0.7499
S ×4 at 0.1921 0.1406 0.4160
O ×4 at 0.9002 0.0508 0.6968
O ×4 at 0.5119 0.2972 0.6952
O ×4 at 0.5839 0.5858 0.6940
O ×4 at 0.0924 0.9113 0.3081
O ×4 at 0.5081 0.6955 0.3027
O ×4 at 0.9040 0.9246 0.3033
O ×4 at 0.2404 0.1012 0.3638
O ×4 at 0.2996 0.7779 0.3490
O ×4 at 0.4301 0.0553 0.3563
O ×4 at 0.4096 0.8662 0.9727
O ×4 at 0.3514 0.1668 0.9640
O ×4 at 0.2243 0.9329 0.9709
O ×4 at 0.5945 0.1489 0.0285
O ×4 at 0.6449 0.8422 0.0355
O ×4 at 0.7717 0.0780 0.0290
O ×4 at 0.7517 0.8792 0.6462
O ×4 at 0.6849 0.1768 0.6496
O ×4 at 0.5702 0.9192 0.6430
O ×4 at 0.4103 0.3900 0.5957
O ×4 at 0.5942 0.3965 0.5941
O ×4 at 0.4947 0.6706 0.5937
O ×4 at 0.0966 0.0912 0.4105
O ×4 at 0.4191 0.5999 0.4062
O ×4 at 0.4938 0.3162 0.4042
O ×4 at 0.2427 0.9535 0.2449
O ×4 at 0.4243 0.8843 0.2468
O ×4 at 0.3597 0.2100 0.2423
O ×4 at 0.4379 0.0553 0.0706
O ×4 at 0.2642 0.1387 0.0717
O ×4 at 0.3052 0.8474 0.0783
O ×4 at 0.5701 0.9460 0.9300
O ×4 at 0.7514 0.9027 0.9337
O ×4 at 0.6910 0.1915 0.9231
O ×4 at 0.7666 0.0639 0.7527
O ×4 at 0.5846 0.1040 0.7525
O ×4 at 0.6556 0.8196 0.7478
Volume 734.2 Å³ per formula unit, formation energy -3353 kcal/mol
'''
He doesn’t pause as he rifles around in my kitchen. “Hanging out.”
“What? Like friends?”
“Yes, as friends.” Meeting my gaze, he sweetly says, “Who love each other.”
My heart skips a beat in agreement about loving him, not the former. “Is that enough for you?”
(simulation data from elsewhere)
____________
## Crystal structures (computed, machine-learned potential, ±0.05 eV per atom)

Li2B2S5
Space group Cmcm (No. 63), 36 atoms in the conventional cell
Cell: a = 15.904 Å, b = 6.365 Å, c = 6.757 Å
Li ×8 at 0.2298 0.5000 0.5000; neighbours 4 S at 2.50–2.52 Å
B ×8 at 0.0869 0.1386 0.7500; neighbours 3 S at 1.80 Å
S ×8 at 0.3051 0.7247 0.7500; neighbours 1 B at 1.80 Å, 4 Li at 2.50–2.52 Å
S ×8 at 0.4347 0.3602 0.7500; neighbours 1 B at 1.80 Å, 1 S at 2.08 Å
S ×4 at 0.0000 0.3215 0.7500; neighbours 2 B at 1.81 Å
Volume 171.0 Å³ per formula unit, formation energy −7.70 eV per formula unit

Ba2InSbO6
Space group Fm-3m (No. 225), 40 atoms in the conventional cell
Cell: a = 8.231 Å
Ba ×8 at 0.7500 0.7500 0.2500; neighbours 12 O at 2.91 Å
In ×4 at 0.0000 0.5000 0.0000; neighbours 6 O at 2.14 Å
Sb ×4 at 0.0000 0.0000 0.0000; neighbours 6 O at 1.98 Å
O ×24 at 0.2402 0.0000 0.0000; neighbours 1 Sb at 1.98 Å, 1 In at 2.14 Å, 4 Ba at 2.91 Å
Volume 139.4 Å³ per formula unit, formation energy −25.18 eV per formula unit
Same arrangement of atoms: Ca2ZnMoO6, Rb2NaEuCl6, Ba2NiReO6, Cs2NaRhF6

AgO2
Space group Pnnm (No. 58), 6 atoms in the conventional cell
Cell: a = 4.127 Å, b = 5.213 Å, c = 3.478 Å
Ag ×2 at 0.0000 0.0000 0.0000; neighbours 6 O at 2.26–2.34 Å
O ×4 at 0.8661 0.4201 0.0000; neighbours 1 O at 1.38 Å, 3 Ag at 2.26–2.34 Å
Volume 37.4 Å³ per formula unit, formation energy 0.39 eV per formula unit

LiV4OF11
Space group C2 (No. 5), 68 atoms in the conventional cell
Cell: a = 9.450 Å, b = 5.099 Å, c = 17.192 Å, β = 104.17 °
Li ×4 at 0.8135 0.5505 0.6358; neighbours 5 F at 1.91–2.29 Å, 1 O at 1.97 Å
V ×4 at 0.3074 0.0685 0.4365; neighbours 1 O at 1.82 Å, 5 F at 1.94–2.03 Å
V ×4 at 0.4585 0.5746 0.3166; neighbours 1 O at 1.80 Å, 5 F at 1.95–2.05 Å
V ×4 at 0.1891 0.0583 0.0623; neighbours 6 F at 1.91–1.96 Å
V ×4 at 0.5680 0.0582 0.1867; neighbours 6 F at 1.90–1.99 Å
O ×4 at 0.6320 0.6838 0.3772; neighbours 2 V at 1.80 Å, 1 Li at 1.97 Å
F ×4 at 0.3472 0.8703 0.3480; neighbours 2 V at 1.94–1.99 Å, 1 Li at 2.29 Å
F ×2 at 0.5000 0.9548 0.5000; neighbours 2 V at 1.97 Å
F ×4 at 0.6220 0.1671 0.8740; neighbours 2 V at 1.92 Å
F ×4 at 0.2765 0.7531 0.0293; neighbours 2 V at 1.91–1.96 Å
F ×4 at 0.2866 0.2339 0.5367; neighbours 1 Li at 1.91 Å, 2 V at 1.97–2.03 Å
F ×4 at 0.4573 0.2378 0.7150; neighbours 1 Li at 1.92 Å, 2 V at 1.99–2.02 Å
F ×4 at 0.1538 0.8646 0.1545; neighbours 2 V at 1.90–1.96 Å
F ×4 at 0.3953 0.3905 0.4020; neighbours 2 V at 1.95–1.99 Å, 1 Li at 2.09 Å
F ×2 at 0.0000 0.9498 0.0000; neighbours 2 V at 1.93 Å
F ×4 at 0.4785 0.7511 0.2196; neighbours 2 V at 1.93–1.95 Å
F ×4 at 0.1024 0.3650 0.0954; neighbours 2 V at 1.92–1.95 Å
F ×4 at 0.7450 0.4576 0.7456; neighbours 2 V at 1.93–2.05 Å, 1 Li at 2.19 Å
Volume 200.8 Å³ per formula unit, formation energy −52.51 eV per formula unit

MgOs3
Space group P6_3/mmc (No. 194), 8 atoms in the conventional cell
Cell: a = 5.486 Å, c = 4.400 Å
Mg ×2 at 0.3333 0.6667 0.7500; neighbours 12 Os at 2.70–2.74 Å
Os ×6 at 0.3385 0.1693 0.7500; neighbours 4 Mg at 2.70–2.74 Å, 8 Os at 2.70–2.79 Å
Volume 57.3 Å³ per formula unit, formation energy 1.85 eV per formula unit
Same arrangement of atoms: Tb3Pm, DyEr3, Sm3Lu, FeIr3

ZnSeO4
Space group Pmn2_1 (No. 31), 12 atoms in the conventional cell
Cell: a = 5.955 Å, b = 4.877 Å, c = 4.769 Å
Zn ×2 at 0.0000 0.9302 0.0361; neighbours 6 O at 2.03–2.25 Å
Se ×2 at 0.0000 0.3455 0.4765; neighbours 4 O at 1.61–1.66 Å
____________
Back to the page.
“Nothing short of having you in my arms, hearing you say you love me, and calling me yours while spending the rest of our lives together will be enough.” His tone becomes deeper with yearning. “Once that happens, we’re going to have children so we can grow our family and you can never leave me again. So no, Rose, this could never be enough.”
I stare at my lap, tears burning the corners of my eyes. “Then why?”
Reaching my side, he tilts my head. Smiling tenderly, he makes me fall in love with him all over again with his next words.
The page is interrupted here by calculated results:
+++
Mixtures of solids and their lowest-energy products at 0 K (calculated)

2 Na2Te + 3 K = KNa2 + 2 KNaTe   -48 ± 30 kJ/mol
Dy2S3 + W: no products of lower energy found
NiSe + 2 Na = Ni + Na2Se   -289 ± 15 kJ/mol
YBr3 + BBr3: no products of lower energy found
MnI2 + BiI3: no products of lower energy found
IrTe2 + CdTe: no products of lower energy found
MnSe + Yb2Se3: no products of lower energy found
FeBr3 + 3 Na = Fe + 3 NaBr   -812 ± 13 kJ/mol


Reactions of solids, 0 K

Na2Te + 2 KCl ⟶ 2 NaCl + K2Te   27 ± 20 kJ/mol
2 MgBr2 + HfTe2 ⟶ 2 MgTe + HfBr4   187 ± 30 kJ/mol
3 CdO + 2 ScCl3 ⟶ 3 CdCl2 + Sc2O3   −433 ± 20 kJ/mol
Ga2O3 + 2 LuN ⟶ 2 GaN + Lu2O3   −309 ± 30 kJ/mol
3 K2Se + 2 NdCl3 ⟶ 6 KCl + Nd2Se3   −498 ± 50 kJ/mol
2 KF + BaSe ⟶ K2Se + BaF2   14 ± 17 kJ/mol
3 Ag2O + 2 GdN ⟶ 2 Ag3N + Gd2O3   −423 ± 40 kJ/mol
6 RbCl + Nd2Se3 ⟶ 3 Rb2Se + 2 NdCl3   520 ± 50 kJ/mol


3 Na2Te + 2 LaCl3 ⟶ 6 NaCl + La2Te3
Formation energies (kcal/mol): Na2Te -76.83; LaCl3 -257.08; NaCl -98.66; La2Te3 -210.85.
ΔE = 6×(-98.66) + 1×(-210.85) − 3×(-76.83) − 2×(-257.08) ≈ -58 ± 12 kcal/mol

2 RbF + SrI2 ⟶ 2 RbI + SrF2
Formation energies (kcal/mol): RbF -133; SrI2 -136; RbI -80; SrF2 -294.
ΔE = 2×(-80) + 1×(-294) − 2×(-133) − 1×(-136) = -52 ± 1.2 kcal/mol

MgTe + ZnI2 ⟶ MgI2 + ZnTe
Formation energies (kcal/mol): MgTe -50; ZnI2 -52; MgI2 -88; ZnTe -28.
ΔE = 1×(-88) + 1×(-28) − 1×(-50) − 1×(-52) = -14 ± 3 kcal/mol

3 CdS + Nd2Se3 ⟶ 3 CdSe + Nd2S3
Formation energies (kcal/mol): CdS -36.9; Nd2Se3 -254.3; CdSe -34.7; Nd2S3 -279.2.
ΔE = 3×(-34.7) + 1×(-279.2) − 3×(-36.9) − 1×(-254.3) ≈ -18 ± 8 kcal/mol

3 CaCl2 + Nd2O3 ⟶ 3 CaO + 2 NdCl3
Formation energies (kcal/mol): CaCl2 -191.4; Nd2O3 -431.8; CaO -151.8; NdCl3 -248.0.
ΔE = 3×(-151.8) + 2×(-248.0) − 3×(-191.4) − 1×(-431.8) ≈ 55 ± 5 kcal/mol

3 Cs2O + Al2Se3 ⟶ 3 Cs2Se + Al2O3
Formation energies (kcal/mol): Cs2O -81.1; Al2Se3 -121.5; Cs2Se -89.4; Al2O3 -402.7.
ΔE = 3×(-89.4) + 1×(-402.7) − 3×(-81.1) − 1×(-121.5) ≈ -306 ± 10 kcal/mol


3 Na2Te + 2 GdBr3 -> 6 NaBr + Gd2Te3
Formation energies (kJ/mol): Na2Te -321.5; GdBr3 -810.7; NaBr -355.1; Gd2Te3 -790.6.
ΔE = 6×(-355.1) + 1×(-790.6) − 3×(-321.5) − 2×(-810.7) ≈ -335 ± 50 kJ/mol

3 LiF + AlBr3 -> 3 LiBr + AlF3
Formation energies (kJ/mol): LiF -619.85; AlBr3 -497.32; LiBr -344.70; AlF3 -1515.07.
ΔE = 3×(-344.70) + 1×(-1515.07) − 3×(-619.85) − 1×(-497.32) ≈ -192 ± 7 kJ/mol


Mixtures of solids and their lowest-energy products at 0 K

Na2Te + Sr -> 2 Na + SrTe
Formation energies (kJ/mol): Na2Te -321; Sr 0; Na 0; SrTe -390.
ΔE = 2×(0) + 1×(-390) − 1×(-321) − 1×(0) = -69 ± 15 kJ/mol

B2S3 + Lu2S3: no products of lower energy found

Ho2O3 + Tl2O3: no products of lower energy found

TbBr3 + Tm -> TbBr + TmBr2
Formation energies (kJ/mol): TbBr3 -782; Tm 0; TbBr -269; TmBr2 -600.
ΔE = 1×(-269) + 1×(-600) − 1×(-782) − 1×(0) = -87 ± 10 kJ/mol

InBr3 + Dy -> In + DyBr3
Formation energies (kJ/mol): InBr3 -381; Dy 0; In 0; DyBr3 -787.
ΔE = 1×(0) + 1×(-787) − 1×(-381) − 1×(0) = -406 ± 10 kJ/mol

GeF4 + RuF4: no products of lower energy found


Crystal structures of Na2TeO5 (±5 kJ/mol)

A) P-1, 138.2 Å³ per formula unit, energy above the lowest 300.9 kJ/mol; a = 5.241 Å, b = 6.276 Å, c = 9.123 Å, α = 81.4 °, β = 88.4 °, γ = 68.7 °
   Na: 5 to 8 O at 2.27–3.01 Å
   Te: 4 O at 1.86–2.15 Å
   O: 2 to 3 Na at 2.27–3.01 Å, 0 to 1 Te at 1.86–2.15 Å, 0 to 1 O at 1.48 Å

B) Cmcm, 153.4 Å³ per formula unit, energy above the lowest 63.4 kJ/mol; a = 6.576 Å, b = 13.230 Å, c = 7.054 Å
+++
-- end --
“Because when I have you again, it won’t be because of some obligation or a contract. It’ll be because you chose to be mine and thought me worthy to be your husband.”
Chapter Ninety
(Three months later)
My palms are sweaty and the blood is rushing to my head, making me feel like I’ll faint.
I can’t believe I’m about to do this.
I’m nervous but for the first time, it’s the absolutely thrilling kind. The one where you know something amazing and life-altering is about to happen. You want to freeze time yet at the same time want to see which exciting journey it takes you on.
“Oh my god, Ro!” squeals Iris in awe. “There are so many people outside. A huge freaking line.”
“Do you think they’ll catch you if we throw you on top like rock stars do?” suggest Bianca wiggling her eyebrows. “I’m so tempted to try it.”
Iris rapidly nods her head. “Yes, we should totally do that.”
“Ugh… Why did I bring you two?”
Bianca snorts. “Like we’d let you do this without us.”
“I’m your assistant, remember?” reminds Iris.
I roll my eyes at their antics and take a peek around the corner. I have to clutch the wall to stay steady. Iris wasn’t exaggerating about the number of people, except the part that they’re all here to see me.
Ever since I decided on taking control of my life, there was one thing on my bucket list and that was to reveal my face to my readers. I no longer wanted to stay hidden and proudly look the world in the eye and say I’m a romance author.
The universe was obviously on my side because about two months ago, I was invited to the first-ever exclusive romance book signing in Mumbai. I swear I had read the invitation over and over before taking the plunge.
I called Bianca and Iris right after and asked them to come with me so I don’t get cold feet. However, the fear never came. Even now, as I stare at the crowd. I’m just eager to meet them all. My stomach somersaulting in exhilaration. I wonder if the other authors are also feeling the same.
Surrounded by my girls, I miss Nova. Wishing I had told him.
The last three months have been surreal. He’s inserting himself into my life deeper, carving a home for himself once more with sweet little gestures. The day he came by for our breakfast date to divert my mind from my dad’s case, he stayed until the news broke out of my father being imprisoned for life. Nova had held me as I cried in pure relief that my nightmare was finally over.
Since then, he’s come over daily to have one meal together.